Today's atmosphere is of trepidation and expectancy. Waiting with bated breath, it appears difficult to be motivated. After all the weeks of supposition, assumptions and false trails; those who were in on it at the very start suddenly reappear. 'The mouth on the fence' is seemingly have another cup of tea in a police interview in the very near future. But why? It is clear he doesn't have the connection they are seeking. It is all part of some pattern clearly being formed on the ground beneath the soaring Unicorn. It's best not to hold your breath; perhaps its another puff of smoke from the cloud making machine. The pied piper is still in town ... and ratings could soar to an all time high for some new faces, should the anticipated finale come as a result of their notable contributions.
So skilfully all involvements and incidentals pointed outside of Portugal have been discredited by an agency as trustworthy as the wolf in the mutton birthday suit. It is deception; it is too watertight for the shining star to have not been moved at all. It is convenience to hide those in the upper tiers of the pyramid and their involvements. Early insights were explicit with their mention of a large luxury cruise ship; linked to powerful places. A home from home which rides the seven seas. A vessel which could travel from one private beach moorings to another private beach with moorings without its movements being questioned. The vessel could nestle in ancient citadels almost invisible because it would always be there ... locals accustomed to this luxury ship travelling around the Med. Someone powerful with extensive influence is linked to that luxury vessel. But the media blackout hides that fact. Because whoever owns the vessel, the lands, the illegal trade also owns the network connections. They also write the rules ... and see their station as that above the common people water line. These links care not about conspiracy or suspicion because nobody can touch such powerful faces. Faces which hide in safety of hidden obscurity. Veils which are never crossed in the lives of the common minded. Because they've never heard of these people or their organisations ... they cannot exist.
Enough now of what was. We are never likely to know of where, what and truly why. There will be a concocted tail demanded to be written by those ancient lines of primeval seedings.
So what then of the resonances which currently echo in the aether? What of the reflections seen on the astral plane? What insights can be assumed by that shady signature ...
The Fool appears to impress on us the blind leap of faith ... to believe these new developments. Our media friends are to be trusted this impression says ... after all they report the whole truth and nothing but the truth? They have been uncannily silent during this case ... they have been like puppets on strings. Now out of the media blackout wanders the fool ... bearing a traveller's staff bearing a pouch showing the insignia of the one open eye. That which stands atop of the deceiver's pyramid. We cannot trust what we see before us, behind it is the usual pushing hand of deceit.
Again, the praying figure of the nine of weapons. Eight swords hang like swords of Damocles above its neck. It prays for the flaming sword. The magical one. The bringer of harmony &peace. An end to the rifts which have rocked the very foundation of the place in which the figure prays.
The User of Staves using the scripted 'hand' to strike at those who oppose and those who wrong. Behind him the Unicorn. The User now in place and seen and a face known now. Eradicating the wrongs which oppose and threaten the very fabrics of the illusory world the Maker of Staves wishes all to see as the modern world.
(a table of results from elsewhere)
~~~
Computed proton affinities (isolated molecules, 298.15 K, ±0.6 kcal/mol):

CN(C)CNC(=O)OCC(=O)O:

ion formed	atom	proton affinity (kcal/mol)
C[NH+](C)CNC(=O)OCC(=O)O	N	233.8

CN(C)CNC(=O)OCC(C)(C)C:

ion formed	atom	proton affinity (kcal/mol)
C[NH+](C)CNC(=O)OCC(C)(C)C	N	234.5
CN(C)CNC(=O)[OH+]CC(C)(C)C	O	188.4
~~~
(end of the data)
Finally the Four of Staves depicting the upturned Pandora's Box. All the trinkets and the toys have been emptied out now ... and we all visually watch those menaces out in the world. But who is there to save us? Surely the User of Staves can be trusted ... or has all these current dire circumstances been contrived for us to react in a way that is expected ... so a hidden hand can gracefully push us along to where it wishes us to go? Only time will tell.